RB 2418 PG 672Baseline Surveying, PLLC lza P.O. Box 6204; Maryville, 7N 378o2 Site Cell: (865) 256-1104 E-mail: surveyor2366@gmail.eom o 06 1 Surveyor's title opinion is expressed or implied. y/boa' ve 2. No underground footers or utilities were located. C1\0 3. This survey reflects only matters of record as shown hereon. o 4. Drainage and utility easements shall be 5 feet wide on each side of o, - interior lot lines and as-built utilities, and 10 feet wide along exterior lot U lines and street rights-of-way. Vicinity Map (Not to Scale) 5. This property does not lie within a .special flood hazard area as shown by FIRM #47009C0235C, effective 9119107. 6. Blount County Zone S. 7. The owner and/or developer of any lot, in developing the lot into building, whether primary structure or secondary structure, or conducting any development or use that will disturb soils on the lot, shall reserve and maintain area sufficient for primary, secondary (and tertiary when applicable) septic field lines appropriate to the size and use of buildings and other development or activities. The Blount County Environmental Health Department should be consultedprior to any construction to determine appropriate area to be reserved undisturbed for septic field use. i E'E O~ °iN ` `L i L iW 11 °i c D~ Lot I II-J o°~ O JCO I 47185 SgFt D~ 1.083 Acres o to ' ~ ~ 1 C U 1 1 ~ W o ' L ' U 1 i i 1 ~ ~I i 1 ~ i 1/2" IR( Legend: IR(O) = Iron Rod (Old) IR(N) = Iron Rod (New) IP(O) = Iron Pipe (Old) WDB = Warranty Deed Book RB = Record Book S,o~y0' G: s Ldr./ I Policies of the To n"Ma Ao~ig of Billy & Edna Carrigan sot a aMju~atedot0. the Blount Cau~Y i`Iealti2 S WDB 363/476 ~+poMlVam~)affie ft"tlnj'p+wrf. ag~ya~ O0'bk PW tar r ~y~ iy? th, =MW qp aaslwr~ Iw Aw , ; ~ A y~.~ r4lydtE~r,~'4ar.r.. w 1/2" IR(O) 4 r,..t'7!f app Hrur P.~1 ocG(gve 5 O~ nn 49 4969 S, Qo Q 8i a 0 ti F T'o SOo ~~e .0 has Remaining Property 00 of Darrell & Tina Tyler 0 100' Scale: 1" =100' LINE BEARING HORIZ DIST L1 S45023'11 8"W 25.13' Certificate ofAccuraci, and Precision 1 hereby certif, , that this is a category 1 survey and the ratio of Precision of the unadjusted survey is 1:79,964 as shown hereon and that this survey was performed in compliance with current Tennessee Minimum Standards of Practice. Additionally, I hereby certify that the plan shown and described hereon is a true and correct suvev to the accuracy required by the Blount County Planning Commission and that the monuments have been placed as shown hereon to the specifications of the Blount County Subdivision Regulations. Alan T. Barnard, TN RLS #2366 •~t. BARN • P • LAN % 9 •0 • Qom. • XVSG SQ • • (DAGRI L W ( ;V • •a i J► oo - 4k' of . SSEE Nom' Phyllis Lee Crisp, Register Blount County Tennessee Rec 477650 Recd: 15.00 Instrument 744373 Job # 1566 Blount County, Tennessee District 6, CLT Map 78 Date: May 8, 2015 Part of Parcel 106 Owners: Darrell K. & Tina M 3214 Clover Hill Ridge Rd Maryville, TN 37801 Phone: 865-806-7035 Deed Ref.: RB 2360/2792 Tyler ' ~ Property Address: 3301 Clover Hill Ridge Maryville, TN 37801 0.00 Recorded Clerk: other: 2.00 6/5/2015 at 11:58 AM Total: 17.00 in Record Book 2418 Pgs 672-672 +/-13.8 Acres IR(O) .,re 1/2" IR(N a to 0 2'199 act or o{ , 0 ~Oa \aq S 68o3S e s~te\d9e l e, es VIN ~Ge c G\ov ec 6010 Bra P Jo oo Certification of Ownership and Dedication G I (we) hereby certify that 1 am (we are) the owner(s) of the property shown and described hereon and that I we) hereby adopt this plan of subdivision with my (our) free consent, establish the minimum building restriction lines, and dedicate all rights-of- way, streets, alleys, walks, easements, parks, and other open spaces to public or private use as no f) 5" 15- EIA-%-o r- Date Owner(s) Certificate of Approval for Recording 1 hereby certify that the subdivision plat hereon has been found to comply with the Subdivision Regulations for the Blount County Planning Re . n, with the exception of such variances, if any, as noted in the minutes of the Plann n Commission, and that it has been approved by that body for recording in the afft e o the c•oun egnster. A.- 15 Date Secretary, Planning Commission Tyler Property Record Book 2418 Page 672

Task.
Keep only the lines further on with "nn1".

Data.
+++
Enthalpies of isomers (computed, isolated molecules, 298.15 K):

C15H14ClN3O4 (±1 kcal/mol):

isomer: ΔH relative to the lowest isomer listed (kcal/mol)
O=[N+]([O-])c1cc2c(c(O)c1CNc1ncccc1Cl)OCCC2: 52.5
CCOc1c(OC(=O)c2[nH]c(Cl)nc2OC)ccc2c[nH]cc12: 14.0
NC(=O)[C@]1(Cl)O[C@@H]1C(=O)CCCc1cc2cncnc2cc1O: 0.0

C12H12N2O3 (±0.3 kcal/mol):

C=C(C)[C@H]1C(=O)N[C@H]1c1ccc([N+](=O)[O-])cc1: 0.1
C=C(C)[C@H]1C(=O)N[C@@H]1c1ccc([N+](=O)[O-])cc1: 0.0

C9H13Cl (±0.2 kcal/mol):

C=CC/C=C(\CCl)C1CC1: 0.3
C=CC/C=C(/CCl)C1CC1: 0.0

C10H9N3O3 (±0.7 kcal/mol):

CN(c1cccc([N+](=O)[O-])c1)c1cocn1: 86.2
COc1nc2ccccc2c([N+](=O)[O-])c1N: 61.8
O=C(c1ccoc1)c1cnc(CCO)nn1: 52.6
O=C(O)n1ncnc1[C@H](O)c1ccccc1: 0.0
+++

Answer.
O=C(c1ccoc1)c1cnc(CCO)nn1: 52.6